Material.
+++
Crystal structure (computed, ±0.03 eV/atom)

LiZnCr3S6O24
Space group P1 (No. 1), 70 atoms in the conventional cell
Cell: a = 8.159 Å, b = 8.749 Å, c = 14.102 Å, α = 74.49 °, β = 89.87 °, γ = 62.22 °
Li: neighbours 4 O at 1.91–2.00 Å
Zn: neighbours 6 O at 1.97–2.21 Å
Cr: neighbours 6 O at 1.92–2.02 Å
S: neighbours 4 O at 1.44–1.50 Å
O: neighbours 1 S at 1.44–1.50 Å, 0 to 1 Cr at 1.92–2.02 Å, 0 to 1 Zn at 1.97–2.21 Å, 0 to 1 Li at 1.91–2.00 Å
Volume 424.7 Å³ per formula unit, formation energy -1.803 eV/atom

* * *

Crystal structures (±3 kJ/mol per atom)

LiZnCr3S6O24
Space group P1 (No. 1), 35 atoms in the conventional cell
Cell: a = 8.127 Å, b = 8.158 Å, c = 8.736 Å, α = 90.40 °, β = 117.58 °, γ = 119.62 °
Li ×1 at 0.5934 0.4161 0.3604; neighbours 4 O at 1.94–1.99 Å
Zn ×1 at 0.2886 0.1432 0.4542; neighbours 6 O at 2.01–2.16 Å
Cr ×1 at 0.7078 0.3479 0.0628; neighbours 6 O at 1.93–2.00 Å
Cr ×1 at 0.2881 0.6458 0.9310; neighbours 6 O at 1.94–1.96 Å
Cr ×1 at 0.6986 0.8508 0.5505; neighbours 6 O at 1.95–2.00 Å
S ×1 at 0.2126 0.4725 0.2537; neighbours 4 O at 1.46–1.48 Å
S ×1 at 0.2101 0.2516 0.7526; neighbours 4 O at 1.45–1.48 Å
S ×1 at 0.4993 0.9562 0.7523; neighbours 4 O at 1.45–1.47 Å
S ×1 at 0.5042 0.0364 0.2501; neighbours 4 O at 1.44–1.50 Å
S ×1 at 0.7808 0.7410 0.2472; neighbours 4 O at 1.44–1.51 Å
S ×1 at 0.7915 0.5443 0.7468; neighbours 4 O at 1.46 Å
O ×1 at 0.6324 0.1062 0.9291; neighbours 1 S at 1.47 Å, 1 Cr at 1.93 Å
O ×1 at 0.7918 0.4949 0.9068; neighbours 1 S at 1.46 Å, 1 Cr at 1.96 Å
O ×1 at 0.2886 0.3391 0.2886; neighbours 1 S at 1.47 Å, 1 Li at 1.99 Å, 1 Zn at 2.16 Å
O ×1 at 0.3727 0.6585 0.4059; neighbours 1 S at 1.48 Å, 1 Cr at 1.96 Å
O ×1 at 0.2680 0.2973 0.6171; neighbours 1 S at 1.45 Å, 1 Zn at 2.01 Å
O ×1 at 0.6604 0.9872 0.7025; neighbours 1 S at 1.47 Å, 1 Cr at 1.95 Å
O ×1 at 0.4030 0.2870 0.9262; neighbours 1 S at 1.48 Å, 1 Cr at 1.96 Å
O ×1 at 0.9948 0.3793 0.2350; neighbours 1 S at 1.46 Å, 1 Cr at 1.98 Å
O ×1 at 0.0265 0.0432 0.6964; neighbours 1 S at 1.47 Å, 1 Cr at 1.97 Å
O ×1 at 0.3963 0.7580 0.7737; neighbours 1 S at 1.47 Å, 1 Cr at 1.96 Å
O ×1 at 0.1405 0.3779 0.7832; neighbours 1 S at 1.47 Å, 1 Cr at 1.95 Å
O ×1 at 0.3242 0.9745 0.6170; neighbours 1 S at 1.45 Å, 1 Zn at 2.01 Å
O ×1 at 0.6787 0.0165 0.3910; neighbours 1 S at 1.47 Å, 1 Cr at 1.96 Å
O ×1 at 0.8472 0.6074 0.2302; neighbours 1 S at 1.47 Å, 1 Cr at 1.99 Å
O ×1 at 0.6233 0.2418 0.2391; neighbours 1 S at 1.50 Å, 1 Li at 1.94 Å, 1 Cr at 2.00 Å
O ×1 at 0.9537 0.9456 0.2953; neighbours 1 S at 1.44 Å, 1 Zn at 2.02 Å
O ×1 at 0.0154 0.6368 0.7765; neighbours 1 S at 1.47 Å, 1 Cr at 1.95 Å
O ×1 at 0.5777 0.6832 0.0760; neighbours 1 S at 1.46 Å, 1 Cr at 1.94 Å
O ×1 at 0.3442 0.0129 0.2938; neighbours 1 S at 1.44 Å, 1 Zn at 2.08 Å
O ×1 at 0.7272 0.7012 0.3919; neighbours 1 S at 1.51 Å, 1 Li at 1.97 Å, 1 Cr at 2.00 Å
O ×1 at 0.6367 0.3663 0.5881; neighbours 1 S at 1.47 Å, 1 Li at 1.94 Å, 1 Zn at 2.12 Å
O ×1 at 0.7268 0.6857 0.7127; neighbours 1 S at 1.47 Å, 1 Cr at 1.98 Å
O ×1 at 0.1888 0.5144 0.0851; neighbours 1 S at 1.46 Å, 1 Cr at 1.95 Å
O ×1 at 0.3924 0.9003 0.0736; neighbours 1 S at 1.46 Å, 1 Cr at 1.96 Å
Volume 424.9 Å³ per formula unit, formation energy -6080 kJ/mol

Li2ZnCr3S6O24
Space group P1 (No. 1), 36 atoms in the conventional cell
Cell: a = 8.212 Å, b = 8.234 Å, c = 8.806 Å, α = 62.61 °, β = 89.32 °, γ = 60.18 °
Li ×1 at 0.8171 0.6086 0.6340; neighbours 4 O at 1.93–1.96 Å
Li ×1 at 0.2315 0.9475 0.6255; neighbours 4 O at 1.87–1.99 Å
+++

Request.
How many lines above contain "group"?

Reply.
3